Archive for the ‘chris walla’ Category

Indie Rock Votes : 2008

February 5, 2008

Well, friends today is the day! For those of us who reside in the United States today is “Super Tuesday,” that is the day on which twenty-four states hold their Presidential primaries. After today we should have a somewhat accurate idea of who will be on the real ballot in November. I myself make no secret in pulling for Barack Obama. I won’t divulge why here, and I certainly won’t chastise you, should your opinion differ from mine. I do, however, strongly encourage, no, beg of you to exercise your right to vote today. If you’re not sure where or when you can vote, go here to find out.

I asked some friends who they’d be pulling for and you can read their answers below!

Chris WallaSolo artist, producer, and guitarist/co-founder of Death Cab for Cutie –
“Barack Obama. Audacious indeed!”
[mp3] Chris Walla – Make Way For the New Times

Bob AndrewsArtist Manager / Undertow Music (David Bazan, Centro-matic, Jesse Harris) –
Barack Obama represents a much needed shift in this country. If I may use Bob
Dylan to help explain: For the past 20 years we have been “Only a Pawn
In Their Game,” but now I am more optimistic than ever because “The Times They Are A- Changin’.”

Molly ChanceArtist Manager / Undertow Music (Damien Jurado, J. Tillman) –
Mike Huckabee – A seemingly great guy, and the only candidate I have ever financially supported and literally campaigned for. It’s a bummer the pundits have all but pushed him out of qualification. He’s an excellent candidate who would make some sweeping and necessary changes to health care, education, and the tax code, not to mention the way Washington does business. He’s continued to be a very viable candidate as far as delegate numbers and polling go, but unfortunately the media and the money will probably have their say.

Matt LunsfordCo-President of Polyvinyl Recording Co. (Of Montreal, Someone Still Loves You Boris Yeltsin, Aloha, Architecture in Helsinki) –
“I am definitely going for [Barack] Obama of my home state of Illinois!”

Someone Still Loves You Boris Yeltsin – (Singer/Songwriter/Drummer/Guitarist Phillip Dickey) – “I’ll be writing in a vote for Bill Pullman.”
Someone Still Loves you Boris Yeltsin – We Can Win Missouri!

Van RikerBarsuk Records (Death Cab for Cutie, The Long Winters, Menomena, David Bazan)
“I’m Pro Edwards at the Moment.”

David Bazan – (David Bazan, Pedro the Lion) –

“I’m not sure who I’m voting for yet. I guess it’s between Obama and Edwards, I’ve got some more reading to do.”
David Bazan – Backwoods Nation

TW Walsh – Songwriter, Drummer, & Engineer –
“I practice political abstinence. If I had a gun to my head I’d probably vote for Kucinich. I like Ron Paul but he’s said some questionable things regarding race, and he’s a religious zealot, which is a real wild card.”

Via Audio – Seriously & totally awesome band from Brooklyn
Via Audio supports Barack Obama. We as a band believe that Obama will encourage a positive change in economic, environmental, international and foreign policies and pull America out of its current decline.

Fleet Foxes(As declared by Vocalist, Songwriter & guitarist Robin Pecknold)
The fact that next January we could be swearing in either a woman or an African-American is so exciting. Hilary is wise and the thought of Bill Clinton as First Husband makes my heart swell – Obama is super inspirational and both would represent a huge step forward for the collective American subconscious. It’s a pretty rote perspective for a musician to take but it’s the truth.

A noted (i assure you) musicianwho was asked to be quoted under anonymity
“I guess either Huckabee or Thompson since I live in Tennessee…, I’m kidding, I don’t vote.”

Chris Walla – Sing Again (Video)

January 28, 2008

In this totally awesome new video for his lead single Sing Again, Walla gets all Life Aquatic on you, singing his song in various locales in glorious hi-def wearing a tasteful spin on the Team Zissou outfit (intentional or otherwise). Count the indie rock celebs in the pool of walla look-alikes and leave them in the comments. Enjoy the video (streaming and downloadable) and the mp3 below.

[mp3] Chris Walla – Sing Again
Download the video here.

Chris Walla – "Field Manual" Analysis

What follows is numbers from a calculation that someone left in the piece.
=====
Crystal structures (computed, from a machine-learned potential, ±1.2 kcal/mol per atom)

### LiH8C4O5F9
Space group C2/c (No. 15), 216 atoms in the conventional cell
Cell: a = 25.511 Å, b = 11.206 Å, c = 7.832 Å, β = 102.32 °
Li ×8; neighbours 4 O at 1.91–1.97 Å
H ×8; neighbours 1 O at 0.99 Å
H ×8; neighbours 1 O at 0.97 Å
H ×8; neighbours 1 O at 0.97 Å
H ×8; neighbours 1 O at 0.98 Å
H ×8; neighbours 1 O at 0.97 Å
H ×8; neighbours 1 O at 0.99 Å
H ×8; neighbours 1 O at 0.96 Å
H ×8; neighbours 1 O at 1.00 Å
C ×8; neighbours 1 O at 1.35 Å, 3 C at 1.56 Å
C ×8; neighbours 3 F at 1.33 Å, 1 C at 1.56 Å
C ×8; neighbours 3 F at 1.33–1.34 Å, 1 C at 1.56 Å
C ×8; neighbours 3 F at 1.33 Å, 1 C at 1.56 Å
O ×8; neighbours 1 C at 1.35 Å
O ×8; neighbours 2 H at 0.97 Å, 1 Li at 1.94 Å
O ×8; neighbours 2 H at 0.96–1.00 Å, 1 Li at 1.95 Å
O ×8; neighbours 2 H at 0.97 Å, 1 Li at 1.97 Å
O ×8; neighbours 2 H at 0.97 Å, 1 Li at 1.91 Å
F ×8; neighbours 1 C at 1.33 Å
F ×8; neighbours 1 C at 1.33 Å
F ×8; neighbours 1 C at 1.33 Å
F ×8; neighbours 1 C at 1.34 Å
F ×8; neighbours 1 C at 1.33 Å
F ×8; neighbours 1 C at 1.34 Å
F ×8; neighbours 1 C at 1.34 Å
F ×8; neighbours 1 C at 1.33 Å
F ×8; neighbours 1 C at 1.33 Å
Volume 273.4 Å³ per formula unit, formation energy -907 kcal/mol

### MgH4C4S4O12F12
Space group P1 (No. 1), 37 atoms in the conventional cell
Cell: a = 5.073 Å, b = 8.032 Å, c = 12.237 Å, α = 91.41 °, β = 90.76 °, γ = 96.66 °
Mg ×1; neighbours 1 F at 1.84 Å, 4 O at 2.04–2.10 Å
H ×1; neighbours 1 O at 1.06 Å
H ×1; neighbours 1 O at 0.98 Å
H ×1; neighbours 1 O at 0.99 Å
H ×1; neighbours 1 O at 0.99 Å
C ×1; neighbours 2 F at 1.29 Å
C ×1; neighbours 3 F at 1.32 Å, 1 S at 1.83 Å
C ×1; neighbours 3 F at 1.32 Å, 1 S at 1.84 Å
C ×1; neighbours 3 F at 1.32 Å, 1 S at 1.84 Å
S ×1; neighbours 3 O at 1.44–1.66 Å
S ×1; neighbours 3 O at 1.42–1.47 Å, 1 C at 1.83 Å
S ×1; neighbours 3 O at 1.41–1.53 Å, 1 C at 1.84 Å
S ×1; neighbours 3 O at 1.41–1.54 Å, 1 C at 1.84 Å
O ×1; neighbours 1 H at 1.06 Å, 1 S at 1.62 Å, 1 Mg at 2.04 Å
O ×1; neighbours 1 S at 1.42 Å
O ×1; neighbours 1 H at 0.99 Å, 1 S at 1.53 Å
O ×1; neighbours 1 H at 0.99 Å, 1 S at 1.54 Å
O ×1; neighbours 1 H at 0.98 Å, 1 S at 1.66 Å, 1 Mg at 2.05 Å
O ×1; neighbours 1 S at 1.46 Å, 1 Mg at 2.10 Å
O ×1; neighbours 1 S at 1.42 Å
O ×1; neighbours 1 S at 1.42 Å
O ×1; neighbours 1 S at 1.44 Å
O ×1; neighbours 1 S at 1.47 Å, 1 Mg at 2.07 Å
O ×1; neighbours 1 S at 1.41 Å
O ×1; neighbours 1 S at 1.41 Å
F ×1; neighbours 1 C at 1.30 Å
F ×1; neighbours 1 C at 1.32 Å
F ×1; neighbours 1 C at 1.32 Å
F ×1; neighbours 1 C at 1.32 Å
F ×1; neighbours 1 Mg at 1.84 Å
F ×1; neighbours 1 C at 1.32 Å
F ×1; neighbours 1 C at 1.32 Å
F ×1; neighbours 1 C at 1.32 Å
F ×1; neighbours 1 C at 1.29 Å
F ×1; neighbours 1 C at 1.33 Å
F ×1; neighbours 1 C at 1.32 Å
F ×1; neighbours 1 C at 1.32 Å
Volume 495.0 Å³ per formula unit, formation energy -1244 kcal/mol

### MgH4C4S4O12F12
Space group P1 (No. 1), 37 atoms in the conventional cell
Cell: a = 5.527 Å, b = 7.918 Å, c = 11.174 Å, α = 92.67 °, β = 95.34 °, γ = 95.03 °
Mg ×1; neighbours 1 F at 1.92 Å, 2 O at 1.99 Å
H ×1; neighbours 1 F at 0.97 Å
H ×1; neighbours 1 O at 1.01 Å
H ×1; neighbours 1 O at 0.98 Å
H ×1; neighbours 1 O at 1.00 Å
C ×1; neighbours 3 F at 1.31–1.33 Å, 1 S at 1.84 Å
C ×1; neighbours 3 F at 1.31 Å, 1 S at 1.84 Å
C ×1; neighbours 2 F at 1.38 Å, 1 S at 1.81 Å
C ×1; neighbours 3 F at 1.32 Å, 1 S at 1.84 Å
S ×1; neighbours 3 O at 1.41–1.51 Å, 1 C at 1.84 Å
=====

January 24, 2008

There are those who are involved in an already established band who long for a selfish outlet of creativity in which they hold the sole power of veto. Often, if not usually, when these people step out from behind their shadows to do so, the results are dismal….if not catastrophic. Maybe they got ahead of themselves, maybe they just overestimated their own creative powers without the aid of their friends, but whatever the case, they fail.

Then there are those who bleed time signatures, dream in chord inversions, and write melodies while they eat. One of these people is a man named Chris Walla. You could know Chris from any number of things, the most significant being his role as Lead guitarist, producer, and co-writer in a little band called Death Cab for Cutie. Additionally, Mr. Walla has tweaked knobs and given advice under the guise of a “producer” to folks like Teagan & Sara, The Decembrists, Hot Hot Heat, So Many Dynamos, & more.

[a data listing, not part of this article]
## Crystal structures (computed, machine-learned potential, ±0.05 eV per atom)

### DyMnO3
Space group Pnma (No. 62), 20 atoms in the conventional cell
Cell: a = 5.840 Å, b = 7.348 Å, c = 5.259 Å
Dy ×4 at 0.4154 0.2500 0.0185; neighbours 9 O at 2.25–3.21 Å
Mn ×4 at 0.5000 0.0000 0.5000; neighbours 6 O at 1.91–2.22 Å
O ×8 at 0.8281 0.9457 0.6997; neighbours 2 Mn at 1.91–2.22 Å, 3 Dy at 2.28–2.56 Å
O ×4 at 0.9608 0.7500 0.1136; neighbours 2 Mn at 1.95 Å, 3 Dy at 2.25–3.21 Å
Volume 56.4 Å³ per formula unit, formation energy -15.18 eV per formula unit

---

### DyMn2O5
Space group Pbam (No. 55), 32 atoms in the conventional cell
Cell: a = 7.253 Å, b = 8.476 Å, c = 5.658 Å
Dy ×4 at 0.8615 0.1716 0.5000; neighbours 8 O at 2.32–2.46 Å
Mn ×4 at 0.5886 0.3500 0.0000; neighbours 5 O at 1.90–2.01 Å
Mn ×4 at 0.0000 0.5000 0.7549; neighbours 6 O at 1.86–1.93 Å, 1 Mn at 2.77 Å
O ×8 at 0.3956 0.7936 0.7425; neighbours 2 Mn at 1.90 Å, 2 Dy at 2.33–2.46 Å
O ×4 at 0.8483 0.4327 0.0000; neighbours 3 Mn at 1.86–2.01 Å
O ×4 at 0.5000 0.5000 0.7705; neighbours 2 Mn at 1.93 Å, 2 Dy at 2.34 Å
O ×4 at 0.6635 0.9443 0.5000; neighbours 2 Mn at 1.93 Å, 2 Dy at 2.32–2.40 Å
Volume 87.0 Å³ per formula unit, formation energy -21.38 eV per formula unit

---

### DyMnO3
Space group P6_3cm (No. 185), 30 atoms in the conventional cell
Cell: a = 6.145 Å, c = 11.385 Å
Dy ×2 at 0.0000 0.0000 0.7828; neighbours 7 O at 2.27–2.31 Å
Dy ×4 at 0.6667 0.3333 0.7397; neighbours 7 O at 2.27–2.42 Å
Mn ×6 at 0.0000 0.6662 0.5079; neighbours 5 O at 1.88–2.07 Å
O ×6 at 0.0000 0.6931 0.6722; neighbours 1 Mn at 1.88 Å, 3 Dy at 2.27 Å
O ×6 at 0.0000 0.3593 0.8436; neighbours 1 Mn at 1.88 Å, 3 Dy at 2.30 Å
O ×2 at 0.0000 0.0000 0.9848; neighbours 3 Mn at 2.07 Å, 1 Dy at 2.30 Å
O ×4 at 0.6667 0.3333 0.5270; neighbours 3 Mn at 2.06 Å, 1 Dy at 2.42 Å
Volume 62.1 Å³ per formula unit, formation energy -15.17 eV per formula unit

---

### Dy2Mn3Sb3O14
Space group P-1 (No. 2), 22 atoms in the conventional cell
Cell: a = 7.082 Å, b = 7.156 Å, c = 7.217 Å, α = 90.64 °, β = 119.29 °, γ = 119.41 °
Dy ×1 at 0.0000 0.0000 0.5000; neighbours 8 O at 2.20–2.54 Å
Dy ×1 at 0.0000 0.5000 0.5000; neighbours 8 O at 2.25–2.53 Å
Mn ×1 at 0.5000 0.0000 0.0000; neighbours 8 O at 2.18–2.56 Å
Mn ×1 at 0.5000 0.0000 0.5000; neighbours 8 O at 2.17–2.57 Å
Mn ×1 at 0.0000 0.5000 0.0000; neighbours 6 O at 1.95–2.13 Å
Sb ×1 at 0.0000 0.0000 0.0000; neighbours 6 O at 1.94–1.97 Å
Sb ×1 at 0.5000 0.5000 0.5000; neighbours 6 O at 1.91–1.99 Å
Sb ×1 at 0.5000 0.5000 0.0000; neighbours 6 O at 1.93–1.97 Å
O ×2 at 0.8491 0.1749 0.9242; neighbours 1 Sb at 1.94 Å, 3 Mn at 1.95–2.55 Å
O ×2 at 0.6588 0.5893 0.3261; neighbours 2 Sb at 1.97–1.99 Å, 2 Dy at 2.46–2.53 Å
O ×2 at 0.2612 0.5856 0.3530; neighbours 1 Sb at 1.91 Å, 2 Mn at 2.13–2.46 Å, 1 Dy at 2.40 Å
O ×2 at 0.2539 0.1723 0.9226; neighbours 2 Sb at 1.96 Å, 1 Mn at 2.46 Å, 1 Dy at 2.54 Å
O ×2 at 0.2342 0.1712 0.3246; neighbours 2 Sb at 1.97 Å, 1 Dy at 2.44 Å, 1 Mn at 2.57 Å
O ×2 at 0.2416 0.5683 0.9128; neighbours 1 Sb at 1.93 Å, 2 Mn at 1.95–2.56 Å, 1 Dy at 2.49 Å
O ×2 at 0.2601 0.8820 0.6327; neighbours 2 Mn at 2.17 Å, 2 Dy at 2.20–2.25 Å
Volume 262.3 Å³ per formula unit, formation energy -51.86 eV per formula unit

---

### SrSmDyMnO6
Space group Cm (No. 8), 20 atoms in the conventional cell
Cell: a = 9.626 Å, b = 5.618 Å, c = 5.687 Å, β = 124.05 °
Sr ×2 at 0.2556 0.5000 0.2654; neighbours 12 O at 2.45–3.25 Å
Sm ×2 at 0.7460 0.5000 0.7213; neighbours 9 O at 2.33–3.20 Å
Back to the article.

So maybe you don’t care, that’s fine too. Field Manual will have no issues winning over fans who couldn’t tell him from any other shaggy-headed man-boy in the cosmos as well. There is so much desperation in these songs, a quality, or at least a level of which, has been lost in some recent efforts from his day job’s records. Perhaps it’s a feeling that can only be achieved by someone who has just started anew, perhaps its just that these are really good songs (they are) but for sure it’s there.

Unrelated to the piece above, a data listing:
Crystal structures (calculated, ±0.03 eV per atom)

### Li5Co2Mn3P6O24
Space group P1 (No. 1), 40 atoms in the conventional cell
Cell: a = 8.106 Å, b = 8.135 Å, c = 8.558 Å, α = 94.72 °, β = 116.14 °, γ = 116.43 °
Li ×1 at 0.3241 0.8335 0.1958; neighbours 5 O at 1.94–2.40 Å
Li ×1 at 0.5039 0.7689 0.8870; neighbours 5 O at 1.95–2.38 Å
Li ×1 at 0.4611 0.1981 0.1285; neighbours 5 O at 1.94–2.20 Å
Li ×1 at 0.0115 0.6598 0.8342; neighbours 4 O at 1.90–2.41 Å
Li ×1 at 0.1343 0.9104 0.3730; neighbours 4 O at 1.88–2.18 Å
Mn ×1 at 0.3006 0.3553 0.6489; neighbours 6 O at 1.84–2.27 Å
Mn ×1 at 0.7022 0.1410 0.8337; neighbours 6 O at 1.90–2.49 Å
Mn ×1 at 0.6807 0.6391 0.3349; neighbours 6 O at 1.85–2.48 Å
Co ×1 at 0.0121 0.0079 0.0152; neighbours 6 O at 2.02–2.48 Å
Co ×1 at 0.9873 0.4951 0.4618; neighbours 5 O at 1.98–2.28 Å
P ×1 at 0.7835 0.0463 0.2516; neighbours 4 O at 1.50–1.55 Å
P ×1 at 0.2022 0.4138 0.9535; neighbours 4 O at 1.51–1.56 Å
P ×1 at 0.4578 0.7479 0.5363; neighbours 4 O at 1.49–1.58 Å
P ×1 at 0.5266 0.2686 0.4660; neighbours 4 O at 1.51–1.58 Å
P ×1 at 0.7812 0.5697 0.0290; neighbours 4 O at 1.51–1.58 Å
P ×1 at 0.2170 0.9557 0.7396; neighbours 4 O at 1.52–1.55 Å
O ×1 at 0.4016 0.4168 0.0941; neighbours 1 P at 1.52 Å, 1 Li at 2.05 Å, 1 Mn at 2.07 Å
O ×1 at 0.5189 0.6568 0.4270; neighbours 1 P at 1.51 Å, 1 Mn at 1.85 Å
O ×1 at 0.8076 0.8991 0.3477; neighbours 1 P at 1.54 Å, 1 Mn at 1.86 Å
O ×1 at 0.7973 0.9971 0.0807; neighbours 1 P at 1.55 Å, 1 Li at 1.99 Å, 1 Co at 2.02 Å, 1 Mn at 2.49 Å
O ×1 at 0.5724 0.0314 0.1955; neighbours 1 P at 1.50 Å, 2 Li at 1.94 Å
O ×1 at 0.9800 0.2543 0.3844; neighbours 1 P at 1.54 Å, 1 Co at 1.98 Å, 1 Mn at 2.27 Å
O ×1 at 0.0129 0.2511 0.9632; neighbours 1 P at 1.56 Å, 1 Mn at 1.93 Å, 1 Co at 2.06 Å
O ×1 at 0.1377 0.3443 0.7504; neighbours 1 P at 1.55 Å, 1 Mn at 1.85 Å
O ×1 at 0.6587 0.2017 0.5975; neighbours 1 P at 1.51 Å, 1 Mn at 2.04 Å
O ×1 at 0.3160 0.5983 0.5985; neighbours 1 P at 1.58 Å, 1 Mn at 2.02 Å, 1 Co at 2.07 Å, 1 Li at 2.14 Å
O ×1 at 0.3090 0.1099 0.2900; neighbours 1 P at 1.54 Å, 3 Li at 2.04–2.40 Å, 1 Co at 2.22 Å
O ×1 at 0.7477 0.3710 0.9666; neighbours 1 P at 1.52 Å, 1 Mn at 1.90 Å
O ×1 at 0.2248 0.6102 0.9902; neighbours 1 P at 1.51 Å, 2 Li at 1.90–1.99 Å
O ×1 at 0.6709 0.9068 0.7220; neighbours 1 P at 1.56 Å, 1 Mn at 1.91 Å, 1 Li at 2.38 Å, 1 Co at 2.48 Å
O ×1 at 0.6736 0.4056 0.4002; neighbours 1 P at 1.58 Å, 1 Mn at 2.01 Å, 1 Co at 2.09 Å, 1 Li at 2.11 Å
O ×1 at 0.3186 0.8155 0.4184; neighbours 1 P at 1.49 Å, 2 Li at 1.88–1.94 Å
O ×1 at 0.8496 0.6129 0.2389; neighbours 1 P at 1.58 Å, 1 Mn at 1.95 Å, 1 Li at 2.18 Å, 1 Co at 2.28 Å
O ×1 at 0.9713 0.7375 0.0280; neighbours 1 P at 1.54 Å, 2 Li at 1.94–2.25 Å, 1 Co at 2.09 Å
O ×1 at 0.0312 0.7401 0.6174; neighbours 1 P at 1.55 Å, 1 Li at 2.06 Å, 1 Co at 2.09 Å, 1 Mn at 2.48 Å
O ×1 at 0.4343 0.9677 0.8195; neighbours 1 P at 1.53 Å, 1 Mn at 1.93 Å, 1 Li at 1.99 Å
O ×1 at 0.1868 0.0078 0.8959; neighbours 1 P at 1.52 Å, 2 Li at 1.96–2.41 Å, 1 Co at 2.08 Å
O ×1 at 0.2227 0.0874 0.6219; neighbours 1 P at 1.53 Å, 1 Mn at 1.94 Å, 1 Li at 2.09 Å
O ×1 at 0.4924 0.3954 0.5746; neighbours 1 P at 1.53 Å, 1 Mn at 1.84 Å
O ×1 at 0.5779 0.5704 0.9110; neighbours 1 P at 1.51 Å, 1 Li at 1.95 Å, 1 Mn at 2.13 Å
Volume 425.6 Å³ per formula unit, formation energy -94.10 eV per formula unit

### Li4Co3Mn3Sb2O16
Space group Cm (No. 8), 56 atoms in the conventional cell
Cell: a = 10.039 Å, b = 5.722 Å, c = 9.481 Å, β = 92.42 °
-- end --

Over the course of around fifty minutes, a lot of doors open and a lot of doors close, furthermore a lot of doors slowly wither from their hinges and fall to a million tiny irreconcilable pieces right in front of your eyes. There is unfaliling desperation in Unsustainable, political unrest in Archer V Light & Everyone Needs a Home, pop perfection in Geometry & C, and heartbreaking amounts of longing in A Bird is a Song. If that’s not your thing maybe the pulsating bass and thundering drums of St. Modesto would be more your thing.

In closing, dear readers, I offer you a solution: Proceed, immediately, to this link and buy the album in basic digipak or deluxe clothbound hard-cover format (the latter complete with Chris’ original photography) where you will get 3 bonus mp3’s just for doing so if you order by February 4th. There are deals and there are no-brainers, I think we know which this one falls under.

[mp3] Chris Walla – Everyone Needs a Home